To do.
Copy the lines further on exactly.

Input.
=====
## Relaxed crystal structures (computed, from a machine-learned potential, ±5 kJ/mol per atom)

KNaCaMg5Si8O24
Space group C2 (No. 5), 80 atoms in the conventional cell
Cell: a = 10.092 Å, b = 18.122 Å, c = 5.190 Å, β = 105.51 °
K ×2 at 0.5000 0.9953 0.0000
Na ×2 at 0.5000 0.7801 0.5000
Ca ×2 at 0.0000 0.7174 0.5000
Mg ×2 at 0.5000 0.6023 0.5000
Mg ×2 at 0.0000 0.9008 0.5000
Mg ×2 at 0.5000 0.5015 0.0000
Mg ×2 at 0.5000 0.6846 0.0000
Mg ×2 at 0.0000 0.8208 0.0000
Si ×4 at 0.2281 0.5854 0.6975
Si ×4 at 0.7283 0.9155 0.6983
Si ×4 at 0.2135 0.6723 0.1877
Si ×4 at 0.7140 0.8285 0.1921
O ×4 at 0.1606 0.6142 0.3936
O ×4 at 0.6664 0.8892 0.3921
O ×4 at 0.3772 0.6727 0.2651
O ×4 at 0.8809 0.8252 0.2734
O ×4 at 0.4343 0.5012 0.3773
O ×4 at 0.3907 0.5903 0.7935
O ×4 at 0.8918 0.9113 0.7946
O ×4 at 0.1304 0.7453 0.2061
O ×4 at 0.6382 0.7539 0.2103
O ×4 at 0.1525 0.6342 0.8844
O ×4 at 0.6579 0.8685 0.8937
O ×4 at 0.1762 0.5007 0.7133
Volume 457.3 Å³ per formula unit, formation energy -11932 kJ/mol

Pb3V2N4
Space group P2_1/c (No. 14), 36 atoms in the conventional cell
Cell: a = 6.800 Å, b = 10.449 Å, c = 9.504 Å, β = 110.15 °
V ×4 at 0.5044 0.9937 0.2552
V ×4 at 0.5681 0.7423 0.2673
Pb ×4 at 0.2572 0.7489 0.9428
Pb ×4 at 0.1178 0.4009 0.9003
Pb ×4 at 0.1348 0.0929 0.9119
N ×4 at 0.5400 0.8713 0.1218
N ×4 at 0.2669 0.0926 0.1920
N ×4 at 0.5349 0.8681 0.4012
N ×4 at 0.6648 0.1426 0.2959
Volume 158.5 Å³ per formula unit, formation energy 11 kJ/mol

LiV18O44
Space group Pm (No. 6), 63 atoms in the conventional cell
Cell: a = 10.048 Å, b = 3.604 Å, c = 21.281 Å, β = 102.54 °
Li: neighbours 4 O at 1.91–2.07 Å
V: neighbours 6 O at 1.56–2.72 Å
O: neighbours 1 to 4 V at 1.56–2.72 Å, 0 to 2 Li at 1.91–2.07 Å
Volume 752.4 Å³ per formula unit, formation energy -14338 kJ/mol

VMo2S4
Space group P1 (No. 1), 56 atoms in the conventional cell
Cell: a = 9.215 Å, b = 9.908 Å, c = 11.937 Å, α = 109.11 °, β = 90.38 °, γ = 111.74 °
V ×1 at 0.0125 0.5102 0.6054
V ×1 at 0.5091 0.8828 0.8648
V ×1 at 0.4893 0.4163 0.7456
V ×1 at 0.0015 0.6588 0.1067
V ×1 at 0.0566 0.9443 0.8854
V ×1 at 0.5365 0.3741 0.3986
V ×1 at 0.4789 0.9741 0.2351
V ×1 at 0.0341 0.4319 0.3788
Mo ×1 at 0.1600 0.3796 0.8139
Mo ×1 at 0.8462 0.1636 0.6774
Mo ×1 at 0.6341 0.3729 0.9329
Mo ×1 at 0.3240 0.0207 0.4330
Mo ×1 at 0.8089 0.6220 0.8837
Mo ×1 at 0.3986 0.9476 0.6061
Mo ×1 at 0.9008 0.1254 0.0235
Mo ×1 at 0.3074 0.4737 0.5753
Mo ×1 at 0.6727 0.7993 0.2850
Mo ×1 at 0.9121 0.3297 0.9338
Mo ×1 at 0.8116 0.1231 0.4109
Mo ×1 at 0.6258 0.6746 0.7303
Mo ×1 at 0.1787 0.3058 0.0354
Mo ×1 at 0.3724 0.1356 0.9962
Mo ×1 at 0.0122 0.8585 0.3717
Mo ×1 at 0.7324 0.3824 0.1554
S ×1 at 0.7431 0.8458 0.9420
S ×1 at 0.3614 0.6089 0.7890
S ×1 at 0.6267 0.9252 0.7004
S ×1 at 0.1663 0.5321 0.0208
S ×1 at 0.9315 0.4369 0.7727
S ×1 at 0.7885 0.3770 0.4644
S ×1 at 0.3926 0.9159 0.0325
S ×1 at 0.2240 0.6615 0.5385
S ×1 at 0.5953 0.2143 0.7162
S ×1 at 0.4230 0.2840 0.5459
S ×1 at 0.5003 0.2054 0.2055
S ×1 at 0.9014 0.7105 0.7110
S ×1 at 0.9736 0.5904 0.2838
S ×1 at 0.2924 0.9446 0.7975
S ×1 at 0.1508 0.9690 0.5704
S ×1 at 0.7418 0.6184 0.0900
S ×1 at 0.9110 0.9711 0.2600
S ×1 at 0.3709 0.3309 0.9015
S ×1 at 0.2369 0.3221 0.3470
S ×1 at 0.1368 0.0849 0.0896
S ×1 at 0.5575 0.6164 0.5254
S ×1 at 0.6135 0.5391 0.2854
S ×1 at 0.9986 0.1174 0.8097
S ×1 at 0.4903 0.7416 0.1306
S ×1 at 0.0485 0.2689 0.5614
S ×1 at 0.8439 0.2183 0.2201
S ×1 at 0.2465 0.4628 0.2477
S ×1 at 0.8241 0.9201 0.4913
S ×1 at 0.5493 0.9591 0.4281
=====

Result.
## Relaxed crystal structures (computed, from a machine-learned potential, ±5 kJ/mol per atom)

KNaCaMg5Si8O24
Space group C2 (No. 5), 80 atoms in the conventional cell
Cell: a = 10.092 Å, b = 18.122 Å, c = 5.190 Å, β = 105.51 °
K ×2 at 0.5000 0.9953 0.0000
Na ×2 at 0.5000 0.7801 0.5000
Ca ×2 at 0.0000 0.7174 0.5000
Mg ×2 at 0.5000 0.6023 0.5000
Mg ×2 at 0.0000 0.9008 0.5000
Mg ×2 at 0.5000 0.5015 0.0000
Mg ×2 at 0.5000 0.6846 0.0000
Mg ×2 at 0.0000 0.8208 0.0000
Si ×4 at 0.2281 0.5854 0.6975
Si ×4 at 0.7283 0.9155 0.6983
Si ×4 at 0.2135 0.6723 0.1877
Si ×4 at 0.7140 0.8285 0.1921
O ×4 at 0.1606 0.6142 0.3936
O ×4 at 0.6664 0.8892 0.3921
O ×4 at 0.3772 0.6727 0.2651
O ×4 at 0.8809 0.8252 0.2734
O ×4 at 0.4343 0.5012 0.3773
O ×4 at 0.3907 0.5903 0.7935
O ×4 at 0.8918 0.9113 0.7946
O ×4 at 0.1304 0.7453 0.2061
O ×4 at 0.6382 0.7539 0.2103
O ×4 at 0.1525 0.6342 0.8844
O ×4 at 0.6579 0.8685 0.8937
O ×4 at 0.1762 0.5007 0.7133
Volume 457.3 Å³ per formula unit, formation energy -11932 kJ/mol

Pb3V2N4
Space group P2_1/c (No. 14), 36 atoms in the conventional cell
Cell: a = 6.800 Å, b = 10.449 Å, c = 9.504 Å, β = 110.15 °
V ×4 at 0.5044 0.9937 0.2552
V ×4 at 0.5681 0.7423 0.2673
Pb ×4 at 0.2572 0.7489 0.9428
Pb ×4 at 0.1178 0.4009 0.9003
Pb ×4 at 0.1348 0.0929 0.9119
N ×4 at 0.5400 0.8713 0.1218
N ×4 at 0.2669 0.0926 0.1920
N ×4 at 0.5349 0.8681 0.4012
N ×4 at 0.6648 0.1426 0.2959
Volume 158.5 Å³ per formula unit, formation energy 11 kJ/mol

LiV18O44
Space group Pm (No. 6), 63 atoms in the conventional cell
Cell: a = 10.048 Å, b = 3.604 Å, c = 21.281 Å, β = 102.54 °
Li: neighbours 4 O at 1.91–2.07 Å
V: neighbours 6 O at 1.56–2.72 Å
O: neighbours 1 to 4 V at 1.56–2.72 Å, 0 to 2 Li at 1.91–2.07 Å
Volume 752.4 Å³ per formula unit, formation energy -14338 kJ/mol

VMo2S4
Space group P1 (No. 1), 56 atoms in the conventional cell
Cell: a = 9.215 Å, b = 9.908 Å, c = 11.937 Å, α = 109.11 °, β = 90.38 °, γ = 111.74 °
V ×1 at 0.0125 0.5102 0.6054
V ×1 at 0.5091 0.8828 0.8648
V ×1 at 0.4893 0.4163 0.7456
V ×1 at 0.0015 0.6588 0.1067
V ×1 at 0.0566 0.9443 0.8854
V ×1 at 0.5365 0.3741 0.3986
V ×1 at 0.4789 0.9741 0.2351
V ×1 at 0.0341 0.4319 0.3788
Mo ×1 at 0.1600 0.3796 0.8139
Mo ×1 at 0.8462 0.1636 0.6774
Mo ×1 at 0.6341 0.3729 0.9329
Mo ×1 at 0.3240 0.0207 0.4330
Mo ×1 at 0.8089 0.6220 0.8837
Mo ×1 at 0.3986 0.9476 0.6061
Mo ×1 at 0.9008 0.1254 0.0235
Mo ×1 at 0.3074 0.4737 0.5753
Mo ×1 at 0.6727 0.7993 0.2850
Mo ×1 at 0.9121 0.3297 0.9338
Mo ×1 at 0.8116 0.1231 0.4109
Mo ×1 at 0.6258 0.6746 0.7303
Mo ×1 at 0.1787 0.3058 0.0354
Mo ×1 at 0.3724 0.1356 0.9962
Mo ×1 at 0.0122 0.8585 0.3717
Mo ×1 at 0.7324 0.3824 0.1554
S ×1 at 0.7431 0.8458 0.9420
S ×1 at 0.3614 0.6089 0.7890
S ×1 at 0.6267 0.9252 0.7004
S ×1 at 0.1663 0.5321 0.0208
S ×1 at 0.9315 0.4369 0.7727
S ×1 at 0.7885 0.3770 0.4644
S ×1 at 0.3926 0.9159 0.0325
S ×1 at 0.2240 0.6615 0.5385
S ×1 at 0.5953 0.2143 0.7162
S ×1 at 0.4230 0.2840 0.5459
S ×1 at 0.5003 0.2054 0.2055
S ×1 at 0.9014 0.7105 0.7110
S ×1 at 0.9736 0.5904 0.2838
S ×1 at 0.2924 0.9446 0.7975
S ×1 at 0.1508 0.9690 0.5704
S ×1 at 0.7418 0.6184 0.0900
S ×1 at 0.9110 0.9711 0.2600
S ×1 at 0.3709 0.3309 0.9015
S ×1 at 0.2369 0.3221 0.3470
S ×1 at 0.1368 0.0849 0.0896
S ×1 at 0.5575 0.6164 0.5254
S ×1 at 0.6135 0.5391 0.2854
S ×1 at 0.9986 0.1174 0.8097
S ×1 at 0.4903 0.7416 0.1306
S ×1 at 0.0485 0.2689 0.5614
S ×1 at 0.8439 0.2183 0.2201
S ×1 at 0.2465 0.4628 0.2477
S ×1 at 0.8241 0.9201 0.4913
S ×1 at 0.5493 0.9591 0.4281